Wednesday, December 26, 2012

Merry Christmas!

Merry Christmas Everyone! I hope you all enjoyed your time with family, friends, and loved ones. We made it through down here. All the kids had a great holiday and even the leading up to it as well. Let's start from the beginning. 

Mañanitas: OVER. I can sleep in until 7am now. whoaaa. watch out. They were really cool to experience. Really cool to be a part of. When it was the volunteer's turn to re- enact the nativity scene we had some helper's come to the door to dress up- one of them being my boys, Rodolfo. He and I dressed up as the donkey and I dressed up as the cow. Quite the combo, no? The next day, it was the director's turn, who also needed some extra bodies, so Avriel and I dressed up as 2 of the 3 kings as well as Sister Maria. OH! I was woken up at 530am in the morning by Marijo, who was acting as Mary, saying, "Madelon, Madelon... get up. We have to get to Bethlehem!" Awesome. Jumped out of bed and off we went. 

Donkey and Cow (for my Irish Dancers- I am still living the role of MadCow. MOO!) 

SuperStar and Super preg. 

Three Kings- SUPPP

Best looking crew Bethlehem ever saw.                                

Noche Buena (Christmas Eve): Last morning of mañanitas, we walked to the nearby batey, sang songs, shared tea and cookies. Then after we got back, the madness begins. We practiced our dance, made the final touches, finished the piñata for Christmas, and had some down time in between. The night started at 7pm with Christmas Eve mass, then we went to share dinner and dances. Dinner was a big deal, we killed the pig earlier that morning, which is a huge delicassey during the holidays in the DR, potato salad, spaghetti, rice, bread, apples and grapes. Later that night we performed our dance and the kids were back in their houses by 1130pm. 





Christmas: I woke up and went to fill the stockings my boys made with candies and treats. Oscar, was looking out the window and scared me a little when he said, "Magdalena! Magdalena." *jumping a little* "OSCAR. Go get the keys from the tía, open the door, and get back in bed! None of the boys can leave the room, got it?" *little smile* "Okay okay" As I start stuffing the stockings, I catch out of the corner of my eye a pair of eyes peeking around the corner. When I went to tell the tía the kids can come out now, the tía called the kids and WHOOSH! Running, dashing, turning corners, kids coming out to open their stockings. Very sweet, very cute to see all of their excitement. After that, we went to the multi-uso and opened presents with everyone. The kids were called up one by one to sit on Santa's lap and receive their gift.  Mid-day, we had lunch in the park and did piñantas after, which- might I mention, Santo Domingo was voted best piñata! zinggg! 


Shortly after, I ran to the house to but the presents under the tree which were from me, my mom, and everyone who donated socks, underwear, shirts, etc. The kids were standing outside the door while I was inside and they were all confused about who had the keys. They started knocking on the door, I started knocking back. I opened the door just a crack and all of a sudden they swarm around, wanting to get in. They run in, each found their draw-string backpack with their name embroidered on it with socks and boxers (super cool). Oh they were so happy- so excited! Kept on saying how cool it was, how much they loved it, and it was just cool to see how happy they were, how their faces lit up, and just to be a part of it was something very special to me. 




Now, it's time to prep  for NYE. It will be low key, but still a little party. Before all of that, it's my weekend off and Mad Dawg needs a little TLC. Beach with the girls, sleeping, and just taking time for me. 

I really hope everyone had a wonderful Christmas. Throughout all of the craziness, I did miss my mom and dad- and whole family. It was different being away. Doesn't mean I didn't like it, it was an experience for sure, but just a tender heart through the holiday. I have much more of an appreciation for parents and everything they do to put on a great day for their kids and family members. It's a lot of work, a lot of stress, and although it's worth it to see those faces light up with joy, it's tiring. So a big shout out to Tim and Mary Alice for providing great Christmases in the past- even down to Tory's dog bone and firewood for a great fire. Every detail counts and every detail makes a difference. 

Love to everyone, 

 I FORGOT! We had a gingerbread house making competition on Sunday and it was SO intense. The boys, being boys, got so into it and competitive. Frosting everywhere, candy wrappers, boys yelling "NO COPYING, Magdalena, tell him not to copy! CHEATER CHEATER!" They were in teams, each group had the same amount of candy and graham crackers, a plastic spoon and knife, and it was so funny to see how into it they were. The were sawing the crackers with their knives, strategically placing chimneys and doors, snowmen, oh it was so funny. Of course a lot of them had a tummy ache after because of the amount of candy consumed, but I warned them! To wrap up the night, we watched polar express and enjoyed some popcorn. Cozy, fun, and just nice to be together as a family. 

Second Place Winners! 



too. much. candyyyy. 

competition was fierce

~~~
Crystal structures (computed, ±0.05 eV/atom)

### MgLa2MoO6
Space group C2/m (No. 12), 20 atoms in the conventional cell
Cell: a = 16.656 Å, b = 3.550 Å, c = 4.686 Å, β = 92.27 °
La ×4 at 0.8230 0.0000 0.7590; neighbours 7 O at 2.31–2.65 Å
Mg ×2 at 0.0000 0.5000 0.0000; neighbours 6 O at 1.95–2.19 Å
Mo ×2 at 0.5000 0.5000 0.5000; neighbours 6 O at 1.85–2.20 Å
O ×4 at 0.9394 0.0000 0.1618; neighbours 1 Mo at 1.85 Å, 2 Mg at 2.19 Å, 1 La at 2.65 Å
O ×4 at 0.5652 0.0000 0.3544; neighbours 1 Mg at 1.95 Å, 2 Mo at 2.20 Å, 2 La at 2.64 Å
O ×4 at 0.7657 0.0000 0.2502; neighbours 4 La at 2.31–2.53 Å
Volume 138.4 Å³ per formula unit, formation energy -2.918 eV/atom

---

### CuAcO3
Space group Pm-3m (No. 221), 5 atoms in the conventional cell
Cell: a = 3.892 Å
Ac ×1 at 0.5000 0.5000 0.5000; neighbours 12 O at 2.75 Å
Cu ×1 at 0.0000 0.0000 0.0000; neighbours 6 O at 1.95 Å
O ×3 at 0.0000 0.0000 0.5000; neighbours 2 Cu at 1.95 Å, 4 Ac at 2.75 Å
Volume 59.0 Å³ per formula unit, formation energy -2.259 eV/atom
Same arrangement of atoms: SmTiO3, NiYbH3, PmErO3, CeCrO3

---

### PrSi
Space group Pnma (No. 62), 8 atoms in the conventional cell
Cell: a = 8.201 Å, b = 3.936 Å, c = 5.885 Å
Pr ×4 at 0.6797 0.2500 0.8853; neighbours 7 Si at 3.06–3.22 Å, 10 Pr at 3.72–4.40 Å
Si ×4 at 0.5345 0.2500 0.3801; neighbours 2 Si at 2.49 Å, 7 Pr at 3.06–3.22 Å
Volume 47.5 Å³ per formula unit, formation energy -0.835 eV/atom

-----

Crystal structure (computed, ±6 kJ/mol per atom)

### UNi4P2
Space group P4_2/mnm (No. 136), 14 atoms in the conventional cell
Cell: a = 7.059 Å, c = 3.620 Å
U ×2 at 0.0000 0.0000 0.0000; neighbours 6 P at 2.81–2.83 Å, 12 Ni at 3.07–3.12 Å, 2 U at 3.62 Å
Ni ×8 at 0.0888 0.6605 0.5000; neighbours 3 P at 2.30–2.33 Å, 6 Ni at 2.50–2.59 Å, 3 U at 3.07–3.12 Å
P ×4 at 0.7184 0.2816 0.0000; neighbours 6 Ni at 2.30–2.33 Å, 3 U at 2.81–2.83 Å
Volume 90.2 Å³ per formula unit, formation energy -533 kJ/mol

Crystal structures (±0.07 eV/atom)

UNiP2
Space group Pmm2 (No. 25), 12 atoms in the conventional cell
Cell: a = 3.780 Å, b = 3.791 Å, c = 13.429 Å
U ×1; neighbours 9 P at 2.79–3.66 Å, 4 Ni at 3.09 Å, 5 U at 3.78–4.11 Å
U ×1; neighbours 9 P at 2.79–3.38 Å, 2 Ni at 2.94 Å, 5 U at 3.78–4.11 Å
U ×1; neighbours 9 P at 2.88–3.40 Å, 6 Ni at 2.89–3.09 Å, 4 U at 3.78 Å
Ni ×1; neighbours 4 P at 2.25–2.32 Å, 4 Ni at 2.68 Å, 4 U at 3.09 Å
Ni ×1; neighbours 4 P at 2.24–2.33 Å, 4 Ni at 2.68 Å, 4 U at 3.09 Å
Ni ×1; neighbours 4 P at 2.21–2.25 Å, 4 U at 2.89–2.94 Å
P ×1; neighbours 4 Ni at 2.24 Å, 1 P at 2.28 Å, 5 U at 2.95–3.66 Å
P ×1; neighbours 2 Ni at 2.21 Å, 1 P at 2.28 Å, 5 U at 2.88–3.38 Å
P ×1; neighbours 4 Ni at 2.32 Å, 4 U at 2.90 Å
P ×1; neighbours 2 Ni at 2.25 Å, 5 U at 2.87–3.40 Å
P ×1; neighbours 4 U at 2.79 Å
P ×1; neighbours 4 U at 2.79 Å
Volume 64.2 Å³ per formula unit, formation energy -0.964 eV/atom

UNi3P2
Space group Pmmn (No. 59), 36 atoms in the conventional cell
Cell: a = 3.756 Å, b = 10.453 Å, c = 12.333 Å
U ×2; neighbours 8 P at 2.89–3.66 Å, 10 Ni at 2.90–3.21 Å, 4 U at 3.76–3.89 Å
U ×4; neighbours 7 P at 2.81–3.70 Å, 10 Ni at 2.94–3.35 Å, 4 U at 3.76–3.89 Å
Ni ×2; neighbours 4 P at 2.20–2.29 Å, 6 Ni at 2.58–2.85 Å, 2 U at 3.03 Å
Ni ×4; neighbours 4 P at 2.28–2.33 Å, 4 Ni at 2.65–2.79 Å, 4 U at 3.01–3.21 Å
Ni ×4; neighbours 4 P at 2.29–2.34 Å, 5 Ni at 2.52–2.81 Å, 3 U at 2.97–3.09 Å
Ni ×4; neighbours 4 P at 2.28–2.33 Å, 5 Ni at 2.54–2.65 Å, 3 U at 3.00–3.13 Å
Ni ×2; neighbours 5 P at 2.28–2.53 Å, 8 Ni at 2.65–2.85 Å, 2 U at 3.35 Å
~~~




Wednesday, December 12, 2012

It's beginning to look a lot like Christmas! (not).

It does not feel like Christmas time without snow. 80 degrees, sun, slight breeze, it’s nice, but Im used to cold, cold. -15, snow, slush, the works. As Christmas nears, I’ve been doing a lot of reflection in regards to what it actually means. It’s great to get gifts, be with family, and celebrate all cozy, but if you think about it-   I have been pretty blessed by being able to celebrate Christmas with my family. To have the same tradition for years, and to be in the presence with the ones that mean the most. Waking up Christmas morning, looking out the window, snow on the ground frost on the windows, homemade carmel rolls in the oven, I guess when you’re away from something you love, you tend to miss it the most. Being here for Christmas will be different, I’m not going to lie, I probably will get a little homesick, but at the same time, if things are going as they are now, it’s going to be unbelievably busy. My 2/3 are in Haiti this week and I have been working 14 hour days. Waking up with some serious puffy eyes= not attractive. Especially when you have kids asking, “Magdalena, what happened to your face?” 

Here’s the quick run down: 

Last week: spent some time with one of my little buddies, Jofran. 3 years old, barely shows emotion, unless you bribe him with chocolate. His face is normally like this -_-, even when you tickle him. But then you say the word chocolate and boom :D Anyway, he and I have been spending time together. We go for a walk, usually to count all the busses and say what colors they are. It’s just a sweet time. Makes me smile because he is so quiet, but when we were walking and looking the busses he was just a chatty cathy. 

Friday: Home Alone with my boys. Best decision OF MY LIFE. They had already seen it, which I was surprised by, but it was still fun. We set up the projector, made popcorn, and just hung out. They were asking me before, is this the movie with keBin? HAHA! It was great. They were all laughing, getting a big kick out of keBin and it was just fun to be a part of. They all get so excited, all hands on deck, everyone helping to get it set up, Ricardito makes the popcorn, he’s our little chef, and then we turn off the lights, and it’s movie time. 

What follows is numbers from a calculation that someone left in the text.
+++
# Crystal structure (computed, ±3 kJ/mol per atom)

TlWO3
Space group Pm-3m (No. 221), 5 atoms in the conventional cell
Cell: a = 3.968 Å
Tl ×1 at 0.5000 0.5000 0.5000
W ×1 at 0.0000 0.0000 0.0000
O ×3 at 0.0000 0.0000 0.5000
Volume 62.5 Å³ per formula unit, formation energy −810 kJ/mol
Same arrangement of atoms: CaSnO3, RbMgF3, RbRuO3, LaSnO3

-----

## Crystal structures (computed, machine-learned potential, ±3 kJ/mol per atom)

### MgCo5CrO12
Space group P1 (No. 1), 19 atoms in the conventional cell
Cell: a = 4.839 Å, b = 4.839 Å, c = 9.341 Å, α = 94.46 °, β = 95.30 °, γ = 119.99 °
Mg ×1; neighbours 6 O at 2.06–2.14 Å
Cr ×1; neighbours 6 O at 1.76–2.03 Å
Co ×1; neighbours 6 O at 1.85–1.91 Å
Co ×1; neighbours 6 O at 1.87–1.92 Å
Co ×1; neighbours 6 O at 1.87–1.93 Å
Co ×1; neighbours 6 O at 1.85–1.91 Å
Co ×1; neighbours 6 O at 1.85–1.91 Å
O ×1; neighbours 2 Co at 1.88–1.92 Å, 1 Cr at 2.03 Å, 1 Mg at 2.06 Å
O ×1; neighbours 1 Cr at 1.82 Å, 2 Co at 1.87 Å
O ×1; neighbours 3 Co at 1.91 Å, 1 Mg at 2.12 Å
O ×1; neighbours 3 Co at 1.90 Å, 1 Mg at 2.12 Å
O ×1; neighbours 3 Co at 1.85 Å
O ×1; neighbours 3 Co at 1.85 Å
O ×1; neighbours 3 Co at 1.85 Å
O ×1; neighbours 2 Co at 1.88 Å, 1 Cr at 2.02 Å, 1 Mg at 2.14 Å
O ×1; neighbours 2 Co at 1.89–1.93 Å, 1 Cr at 1.97 Å, 1 Mg at 2.09 Å
O ×1; neighbours 1 Cr at 1.76 Å, 2 Co at 1.90 Å
O ×1; neighbours 1 Cr at 1.78 Å, 2 Co at 1.87 Å
O ×1; neighbours 3 Co at 1.90 Å, 1 Mg at 2.12 Å
Volume 186.7 Å³ per formula unit, formation energy -2562 kJ/mol

### Mg6CoCrO8
Space group P4/mmm (No. 123), 16 atoms in the conventional cell
Cell: a = 4.220 Å, c = 8.381 Å
Mg ×1; neighbours 6 O at 2.10 Å
Mg ×1; neighbours 6 O at 2.09–2.11 Å
Mg ×4; neighbours 6 O at 2.08–2.11 Å
Cr ×1; neighbours 6 O at 2.05–2.11 Å
Co ×1; neighbours 6 O at 2.11–2.14 Å
O ×2; neighbours 1 Cr at 2.05 Å, 4 Mg at 2.11 Å, 1 Co at 2.14 Å
O ×2; neighbours 6 Mg at 2.09–2.11 Å
O ×2; neighbours 4 Mg at 2.08–2.11 Å, 2 Co at 2.11 Å
O ×2; neighbours 4 Mg at 2.11 Å, 2 Cr at 2.11 Å
Volume 149.3 Å³ per formula unit, formation energy -4159 kJ/mol

### MgCo2Cr2O8
Space group Amm2 (No. 38), 26 atoms in the conventional cell
Cell: a = 6.223 Å, b = 5.574 Å, c = 8.565 Å
Mg ×2; neighbours 4 O at 1.94–2.01 Å
Cr ×2; neighbours 4 O at 1.62–1.83 Å
Cr ×2; neighbours 4 O at 1.69–1.73 Å
Co ×4; neighbours 6 O at 2.03–2.14 Å
O ×4; neighbours 1 Cr at 1.62 Å, 1 Co at 2.08 Å
O ×4; neighbours 1 Cr at 1.73 Å, 1 Mg at 1.94 Å, 1 Co at 2.03 Å
O ×4; neighbours 1 Cr at 1.69 Å, 2 Co at 2.08 Å
O ×4; neighbours 1 Cr at 1.83 Å, 1 Mg at 2.01 Å, 2 Co at 2.14 Å
Volume 148.6 Å³ per formula unit, formation energy -2203 kJ/mol

### Mg14CoCrO16
Space group Pmmm (No. 47), 32 atoms in the conventional cell
Cell: a = 4.197 Å, b = 8.351 Å, c = 8.473 Å
Mg ×1; neighbours 6 O at 2.07–2.10 Å
Mg ×1; neighbours 6 O at 2.03–2.10 Å
Mg ×2; neighbours 6 O at 2.09–2.12 Å
Mg ×2; neighbours 6 O at 2.09–2.15 Å
Mg ×2; neighbours 6 O at 2.09–2.12 Å
Mg ×2; neighbours 6 O at 2.08–2.12 Å
Mg ×4; neighbours 6 O at 2.09–2.14 Å
Cr ×1; neighbours 6 O at 2.07–2.21 Å
Co ×1; neighbours 6 O at 2.09–2.16 Å
O ×2; neighbours 5 Mg at 2.08–2.10 Å, 1 Co at 2.09 Å
O ×2; neighbours 1 Cr at 2.07 Å, 5 Mg at 2.10–2.14 Å
O ×4; neighbours 6 Mg at 2.09–2.12 Å
O ×1; neighbours 4 Mg at 2.09–2.12 Å, 2 Co at 2.10 Å
O ×1; neighbours 6 Mg at 2.08–2.12 Å
O ×1; neighbours 6 Mg at 2.09 Å
O ×1; neighbours 4 Mg at 2.09–2.15 Å, 2 Cr at 2.10 Å
O ×2; neighbours 5 Mg at 2.07–2.10 Å, 1 Co at 2.16 Å
O ×2; neighbours 5 Mg at 2.03–2.10 Å, 1 Cr at 2.21 Å
+++
(end of the data)

Last Saturday was Confirmation. My two godchildren were confirmed!! I was like a proud mom. Got a little teary. They were so proud. 

Sunday: We had an awesome visitor day. Avriel arranged a visit of 80 people and although she wasn’t there, she really nailed that one on the head. It was so fun. I was in charge, running around, making sure everything was set in place, taking pictures, signing up sponsors for our children, anyway we had Mass, a picnic lunch, games in the afternoon, and to end the day, SANTAAAAA CAME! It was so fun. The women that came were from the International Women’s Club in Santo Domingo. They brought their families, kids, and then a group of students from the capital also came. It was so fun- especially to see the older kids get really into it and competitive. Not to mention, Kieran, our national director, play the games too. 


Monday: A group of kids who won a drawing contest for our 2013 calender went to the movies. Nelly, a Spanish volunteer, and I took the kids to see Rise of the Guardians or Twilight. I was in the Twilight group and it was just really fun to be with a group of kids, outside of NPH. (And I got my share of deep belly laughs because I was sitting next to Josecito, the boy I scared in the video in one of my first posts, he has the best reactions). 

[calculated results, not part of this article]
'''
## Mixtures of solids and their lowest-energy products at 0 K (computed)

Ce2O3 + HfO2: no products of lower energy found

BI3 + ZnI2: no products of lower energy found

FeCl3 + TmCl3: no products of lower energy found

* * *

LiI + HgI2: no products of lower energy found

Cs2Te + Nd: no products of lower energy found

FeF3 + Ho -> Fe + HoF3
Formation energies (kJ/mol): FeF3 -996.5; Ho 0.0; Fe 0.0; HoF3 -1703.2.
ΔE = 1×(0.0) + 1×(-1703.2) − 1×(-996.5) − 1×(0.0) ≈ -707 ± 10 kJ/mol

* * *

MnI2 + Ag: no products of lower energy found

EuF2 + Cs: no products of lower energy found

TcBr4 + WBr4: no products of lower energy found

In2Se3 + Ag2Se → 2 AgInSe2
Formation energies (kcal/mol): In2Se3 -76.00; Ag2Se -9.90; AgInSe2 -47.68.
ΔE = 2×(-47.68) − 1×(-76.00) − 1×(-9.90) ≈ -9 ± 6 kcal/mol

* * *

SmI3 + CeI3: no products of lower energy found
SmBr3 + 3 Li → Sm + 3 LiBr   -49 ± 3 kcal/mol
OsSe2 + Np2Se5: no products of lower energy found

* * *

Er2Se3 + 2 H2Se -> 2 H2 + Se + 2 ErSe2   -0.10 ± 0.6 eV
SrI2 + 2 Cs -> Sr + 2 CsI   -1.33 ± 0.1 eV
2 PdSe2 + Ir -> IrSe2 + 2 PdSe   -0.76 ± 0.3 eV
LaCl3 + NaCl: no products of lower energy found
HgS + PtS2: no products of lower energy found
3 RuF4 + 4 Ga -> 3 Ru + 4 GaF3   -22.37 ± 0.4 eV

* * *

4 RuO2 + 6 P2O5 -> O2 + 4 RuP3O9   -134 ± 80 kJ/mol
AsBr3 + SiBr4: no products of lower energy found
LiBr + CdBr2: no products of lower energy found
YbCl3 + Cu: no products of lower energy found

-----

# Crystal structures (computed, ±1.2 kcal/mol per atom)

### BaCaCeCrO6
Space group P1 (No. 1), 10 atoms in the conventional cell
Cell: a = 5.713 Å, b = 5.725 Å, c = 5.760 Å, α = 60.91 °, β = 60.34 °, γ = 60.31 °
Ba ×1 at 0.7508 0.7517 0.7494; neighbours 12 O at 2.60–3.18 Å
Ca ×1 at 0.2308 0.2705 0.2729; neighbours 6 O at 2.45–2.62 Å
Ce ×1 at 0.0004 0.0008 0.0079; neighbours 6 O at 2.17–2.31 Å
Cr ×1 at 0.5036 0.5008 0.5055; neighbours 6 O at 1.84–2.02 Å
O ×1 at 0.2954 0.7940 0.6561; neighbours 1 Cr at 1.84 Å, 1 Ce at 2.31 Å, 1 Ca at 2.53 Å, 2 Ba at 2.78–3.00 Å
O ×1 at 0.6703 0.2328 0.2999; neighbours 1 Cr at 1.97 Å, 1 Ce at 2.17 Å, 1 Ca at 2.49 Å, 2 Ba at 2.74–3.14 Å
O ×1 at 0.2468 0.6833 0.2854; neighbours 1 Cr at 1.97 Å, 1 Ce at 2.17 Å, 1 Ca at 2.45 Å, 2 Ba at 2.78–3.02 Å
O ×1 at 0.7785 0.2864 0.6789; neighbours 1 Cr at 1.85 Å, 1 Ce at 2.28 Å, 1 Ca at 2.48 Å, 2 Ba at 2.80–2.96 Å
O ×1 at 0.7684 0.7077 0.2114; neighbours 1 Cr at 1.96 Å, 1 Ce at 2.17 Å, 2 Ba at 2.60–3.18 Å, 1 Ca at 2.62 Å
O ×1 at 0.2550 0.2720 0.8327; neighbours 1 Cr at 2.02 Å, 1 Ce at 2.19 Å, 1 Ca at 2.47 Å, 2 Ba at 2.88–2.97 Å
Volume 134.8 Å³ per formula unit, formation energy -690 kcal/mol

### FeH10NS2O11
Space group P2_1/c (No. 14), 100 atoms in the conventional cell
Cell: a = 9.892 Å, b = 10.054 Å, c = 9.463 Å, β = 94.52 °
Fe ×4 at 0.2846 0.3860 0.4882; neighbours 6 O at 1.97–2.02 Å
H ×4 at 0.1983 0.6027 0.9992; neighbours 1 N at 1.03 Å
H ×4 at 0.1126 0.5329 0.8597; neighbours 1 N at 1.02 Å
H ×4 at 0.1694 0.4399 0.9959; neighbours 1 N at 1.03 Å
H ×4 at 0.2823 0.5077 0.8903; neighbours 1 N at 1.03 Å
H ×4 at 0.1827 0.6196 0.5500; neighbours 1 O at 0.99 Å
H ×4 at 0.0886 0.5660 0.4194; neighbours 1 O at 0.98 Å
H ×4 at 0.4540 0.1793 0.5587; neighbours 1 O at 0.98 Å
H ×4 at 0.4544 0.2089 0.3936; neighbours 1 O at 0.98 Å
H ×4 at 0.7004 0.2843 0.8154; neighbours 1 O at 0.98 Å
H ×4 at 0.8583 0.2954 0.8095; neighbours 1 O at 0.98 Å
S ×4 at 0.5116 0.4861 0.7249; neighbours 4 O at 1.46–1.49 Å
'''

This weekend is my weekend off, but Sunday is the start of Mañanitas, which I don’t want to miss! We wake up at 5am and celebrate the Nativity scene 10 days before Christmas. So, Friday I will do a lot of sleeping, probably clean my room, because dear Lord is it dirty, and then just hang. I do want to make Christmas goodies with my boys for the Nursing home near by, we will see if that happens this weekend or next! Kids are in exams, school is out next week for a MONTH and then Christmas, New Years, Three Kings day, and our 10th anniversary. Lots coming up, keeping busy, and staying warm (literally)! 

To wrap things up, I want to leave you with a quote, 

 Enjoy! xx